# Request
Count the lines further down that hold "relative"?

# Material
____________
Crystal structures of BaMg14TiO16 (calculated, ±5 kcal/mol)

A) Pmm2, 344.5 Å³ per formula unit, relative energy 0.0 kcal/mol; a = 4.156 Å, b = 8.264 Å, c = 10.031 Å
   Ba: 6 O at 2.37–3.29 Å
   Mg: 5 to 6 O at 1.98–2.31 Å
   Ti: 6 O at 2.08–2.45 Å
   O: 3 to 6 Mg at 1.98–2.31 Å, 0 to 2 Ti at 2.08–2.45 Å, 0 to 2 Ba at 2.37–3.29 Å

B) Pm, 330.3 Å³ per formula unit, relative energy 15.6 kcal/mol; a = 8.788 Å, b = 4.231 Å, c = 8.884 Å, β = 90.1 °
   Ba: 8 O at 2.26–3.45 Å
   Mg: 5 to 6 O at 1.91–2.47 Å
   Ti: 6 O at 2.01–2.32 Å
   O: 2 to 6 Mg at 1.91–2.47 Å, 0 to 2 Ti at 2.01–2.32 Å, 0 to 2 Ba at 2.26–3.45 Å

Crystal structures of BaMg14V (±7 meV/atom)

1) P-6m2, 388.2 Å³ per formula unit, energy above the lowest 3 meV/atom
   Ba: 12 Mg at 3.28–3.40 Å
   Mg: 10 to 12 Mg at 3.05–3.46 Å, 0 to 2 V at 3.04–3.28 Å, 0 to 2 Ba at 3.28–3.40 Å
   V: 12 Mg at 3.04–3.28 Å

2) Amm2, 386.6 Å³ per formula unit, energy above the lowest 0 meV/atom
   Ba: 2 V at 3.21 Å, 14 Mg at 3.24–4.26 Å
   Mg: 8 to 12 Mg at 3.04–3.51 Å, 0 to 2 V at 3.00–3.60 Å, 0 to 2 Ba at 3.24–4.26 Å
   V: 10 Mg at 3.00–3.60 Å, 2 Ba at 3.21 Å

Crystal structures of BaMg14W

1) P-6m2, 377.8 Å³ per formula unit, relative energy 0 meV/atom
   Ba: 12 Mg at 3.24–3.42 Å
   Mg: 10 to 12 Mg at 3.00–3.43 Å, 0 to 2 Ba at 3.24–3.42 Å, 0 to 2 W at 2.95–3.24 Å
   W: 12 Mg at 2.95–3.24 Å

2) Amm2, 377.2 Å³ per formula unit, relative energy 0 meV/atom
   Ba: 14 Mg at 3.18–4.14 Å, 2 W at 3.21 Å
   Mg: 6 to 12 Mg at 2.99–3.48 Å, 0 to 2 W at 2.87–3.67 Å, 0 to 2 Ba at 3.18–4.14 Å
   W: 10 Mg at 2.87–3.67 Å, 2 Ba at 3.21 Å

Crystal structures of BaMg14Y

a) Amm2, 407.1 Å³ per formula unit, energy above the lowest 15 meV/atom; a = 10.509 Å, b = 7.126 Å, c = 10.871 Å
   Ba: 12 Mg at 3.25–3.88 Å, 2 Y at 3.56 Å
   Y: 12 Mg at 3.24–3.75 Å, 2 Ba at 3.56 Å
   Mg: 5 to 10 Mg at 3.06–3.51 Å, 0 to 2 Y at 3.24–3.75 Å, 0 to 2 Ba at 3.25–3.88 Å

b) P-6m2, 410.9 Å³ per formula unit, energy above the lowest 0 meV/atom; a = 6.741 Å, c = 10.442 Å
   Ba: 12 Mg at 3.37 Å
   Y: 12 Mg at 3.23–3.37 Å
   Mg: 8 to 12 Mg at 3.15–3.52 Å, 0 to 2 Y at 3.23–3.37 Å, 0 to 2 Ba at 3.37 Å
____________

# Reply
4